James has inherited part of his dads business? When you have a business it makes you money the goal is to make a profit from the said business. Barnsley fc doesnt and has very rarely made a profit over the past 20 years. If i wanted to start a new business id stay as far away from football clubs as possible. Not many owners bought clubs thinking im going to make some serious money here.
I didn't hear it mentioned either that the offer has been extended until we've seen all three replica kits or that an extension won't be happening. Maybe they forgot? Making people pay £40 for something they haven't seen would be poor.
I've renewed but not received a discount code yet, so hopefully some extension. There'll also be people that have bought today and the club won't have had time to send out codes to them yet too.
No green eyed monster, I've said quite a few times that from what I've heard he's a really nice man who conducts himself well.when his dad passed away I posted that his greatest legacy is James and the way he had brought him up. I'm certainly not jealous of him. Actually I'm not an idiot or a liar, I wouldn't mind his wealth. But give me the choice between being rich and having to say goodbye to my dad at such a young age and being working class but having so many extra memories and I know who's luckier. I'm possibly being harsh on his business skills it's just that we never really see or hear anything about them do we Neerav may also run businesses but I don't know that either. The meh was about his business skills as a vital board member not about him as a person.
Sorry I didn't really explain it properly. I meant today here's my view of them all rather than here's my view of them all based in today.
-- calculated results --
+++
Tautomeric equilibria, calculated (gas phase, 298.15 K, ±1.7 kJ/mol):

tautomer A: tautomer B; ΔH (A to B) (kJ/mol); ΔG (A to B) (kJ/mol)
- CSc1cncc(O)c1: CSC1=CN=CC(=O)C1; 84; 80

* * *

## Acidities (computed, isolated molecules, 298.15 K, from a machine-learned potential, ±2 kJ/mol)

### C#CCC=Cc1cccc(Cl)c1

| ion formed | atom | deprotonation enthalpy (kJ/mol) |
| --- | --- | --- |
| [C-]#CCC=Cc1cccc(Cl)c1 | C | 1563 |

### C=CC=CC=CCC(C)=O

| ion formed | atom | deprotonation enthalpy (kJ/mol) |
| --- | --- | --- |
| C=CC=CC=C[CH-]C(C)=O | C | 1430 |
| C=CC=CC=CCC([CH2-])=O | C | 1513 |
+++
(end of the data)
With hindsight though I think James Cryne should have been there instead of or supporting his mother ,
I was reasonably pleased with the content. Nareev appears to be honest and straight, for example it was good that he didn't try to sugar coat there'll be departures. But Jean's involvement is key for me. Her love for the club and desire to protect Patrick's legacy was pretty evident. It wasn't polished and I think their preparation should have been better e.g. questions about how many applied for the head coach role, how many have been interviewed etc aren't unusual and Khaled should have been prepared for them imo and Jean mentioning that they have improvement plans but she couldn't give any further information on any of them was disappointing. They've known about this press conference for some time and missed an opportunity to have got a couple of improvements in place to illustrate that change is happening. Nevertheless, I'm influenced by Jean in particular and prepared to give them the opportunity to back up their words with actions. I wasn't renewing so somewhat to my surprise I've just done so for my son and I. I hope they don't betray my trust.......
The current board made up of Neerav/The Crynes and the New York investors headed by Julie Anne Quay have a combined 61.25% shareholding giving them majority and kicking Lee/Conway off the board hence they don’t have any influence going forward. (Conway reduced to only 7.5%) This was a hostile board room coup rather than some sort of trickery to fool fans.
Any chance you could post that onto every thread once every 15 minutes? Plus instagram, facebook and twitter.
A further thought on the event and the elephant in the room. The court case. The question was asked what was going on with it and when it may conclude. I can fully understand that a live case wouldn't be commented on. It wasn't commented on. The case as I'm aware is the Crynes company against the HK investment company, of which they also have a stake. Given the responses, it would seem very much a continued issue and it's somewhat concerning that given the realignment of the board, this issue is still there. It may be that a simple majority is insufficient to vote through an agreement (finding some money to pay to the Crynes) meaning Conway and Lee still have a block, or that the new BFC board members, also shareholders of BFC Investments, also have the same stance as Conway and Lee. I hope it's the former. The latter may contribute to further fractures somewhere down the line.
Also worth emphasising that at no point has Conway owned more than 7.5% (a £750k investment). For all the influence he exerted he was totally dependent on the support of Chien Lee and the 20% investors now represented by JAQ.
Fair comment, but I don't believe Jean would have joined the current board unless she was confident of the investors' position ongoing.
In her own words.... "She'd got to" (re joining the board). My initial instinct was that the court case would naturally be resolved amicably now, but I didn't get that feeling from the press conference at all.
## Computed bond dissociation enthalpy by substituent (gas phase, 298.15 K, machine-learned potential, ±2 kJ/mol)

substituent: molecule | product | bond dissociation enthalpy (kJ/mol)
acetyl: CCc1cccc(C(C)=O)c1 | CCc1[c]c(C(C)=O)ccc1 + [H] | 467
vinyl: C=Cc1cccc(CC)c1 | C=Cc1[c]c(CC)ccc1 + [H] | 469
H: ethylbenzene (CCc1ccccc1) | CCc1[c]cccc1 + [H] | 471
methylsulfinyl: CCc1cccc(S(C)=O)c1 | CCc1[c]c(S(C)=O)ccc1 + [H] | 472
chloromethyl: CCc1cccc(CCl)c1 | CCc1[c]c(CCl)ccc1 + [H] | 473
formyl: CCc1cccc(C=O)c1 | CCc1[c]c(C=O)ccc1 + [H] | 474
acetoxy: CCc1cccc(OC(C)=O)c1 | CCc1[c]c(OC(C)=O)ccc1 + [H] | 475
carboxy: CCc1cccc(C(=O)O)c1 | CCc1[c]c(C(=O)O)ccc1 + [H] | 476


Conformers (computed, isolated molecules, atoms numbered as in the SMILES, hydrogens last, machine-learned potential, ±0.4 kJ/mol)

C#Cc1nonc1/C(=C\O)OC:

| conformer | shape | relative energy (kJ/mol) |
| --- | --- | --- |
| 1 | N6-C7-C8-C9 5°; C8-C9-O10-H15 -2°; C7-C8-O11-C12 85°; hydrogen bond O10-H···N6 1.90 Å | 0.00 |
| 2 | N6-C7-C8-C9 -1°; C8-C9-O10-H15 0°; C7-C8-O11-C12 -180°; hydrogen bond O10-H···N6 1.88 Å | 0.55 |
| 3 | N6-C7-C8-C9 157°; C8-C9-O10-H15 14°; C7-C8-O11-C12 -71° | 22.70 |
| 4 | N6-C7-C8-C9 -133°; C8-C9-O10-H15 -128°; C7-C8-O11-C12 -179° | 28.91 |

C#Cc1nsc(/C=N/c2nc(C(=O)O)c(CC)nc2N)n1:

| conformer | shape | relative energy (kJ/mol) |
| --- | --- | --- |
| 1 | S5-C6-C7-N8 -1°; C7-N8-C9-N10 -16°; N10-C11-C12-O13 -178°; C11-C12-O14-H24 -1°; C11-C15-C16-C17 -83°; hydrogen bond O14-H···N10 1.97 Å | 0.00 |
| 2 | S5-C6-C7-N8 1°; C7-N8-C9-N10 8°; N10-C11-C12-O13 -167°; C11-C12-O14-H24 -179°; C11-C15-C16-C17 -89° | 6.64 |
| 3 | S5-C6-C7-N8 0°; C7-N8-C9-N10 6°; N10-C11-C12-O13 178°; C11-C12-O14-H24 -180°; C11-C15-C16-C17 -179° | 9.62 |

C#Cc1nsc(N(CC)C(=O)[C@H]2[C@H](C(=O)O)[C@@H]2S(N)(=O)=O)n1:

| conformer | shape | relative energy (kJ/mol) |
| --- | --- | --- |
| 1 | S5-C6-N7-C8 177°; C6-N7-C8-C9 -91°; C6-N7-C10-O11 -4°; N7-C10-C12-C13 164°; C12-C13-C14-O15 -137°; hydrogen bond N19-H···O15 2.16 Å | 0.00 |
| 2 | S5-C6-N7-C8 178°; C6-N7-C8-C9 89°; C6-N7-C10-O11 5°; N7-C10-C12-C13 165°; C12-C13-C14-O15 -135°; hydrogen bond N19-H···O15 2.23 Å | 2.79 |
| 3 | S5-C6-N7-C8 176°; C6-N7-C8-C9 -91°; C6-N7-C10-O11 -3°; N7-C10-C12-C13 168°; C12-C13-C14-O15 -21°; hydrogen bond N19-H···O15 2.19 Å | 8.70 |
| 4 | S5-C6-N7-C8 -18°; C6-N7-C8-C9 -81°; C6-N7-C10-O11 161°; N7-C10-C12-C13 121°; C12-C13-C14-O15 -137°; hydrogen bond O16-H···N22 1.93 Å; hydrogen bond N19-H···O15 2.07 Å | 13.71 |
| 5 | S5-C6-N7-C8 -179°; C6-N7-C8-C9 -89°; C6-N7-C10-O11 -5°; N7-C10-C12-C13 134°; C12-C13-C14-O15 -156° | 18.86 |

C#Cc1nsc(N(CC)C(=O)[C@H]2[C@@H](C(=O)O)[C@H]2S(N)(=O)=O)n1:

| conformer | shape | relative energy (kJ/mol) |
| --- | --- | --- |
| 1 | S5-C6-N7-C8 -17°; C6-N7-C8-C9 -87°; C6-N7-C10-O11 170°; N7-C10-C12-C13 -140°; C12-C13-C14-O15 141°; hydrogen bond O16-H···O11 1.72 Å; hydrogen bond N19-H···O15 2.11 Å | 0.00 |
| 2 | S5-C6-N7-C8 11°; C6-N7-C8-C9 -92°; C6-N7-C10-O11 -180°; N7-C10-C12-C13 74°; C12-C13-C14-O15 -29°; hydrogen bond N19-H···O11 2.09 Å | 11.51 |
| 3 | S5-C6-N7-C8 174°; C6-N7-C8-C9 89°; C6-N7-C10-O11 4°; N7-C10-C12-C13 172°; C12-C13-C14-O15 -71°; hydrogen bond N19-H···O11 2.07 Å | 12.15 |
| 4 | S5-C6-N7-C8 -180°; C6-N7-C8-C9 -82°; C6-N7-C10-O11 0°; N7-C10-C12-C13 85°; C12-C13-C14-O15 -47°; hydrogen bond O16-H···O20 2.00 Å; hydrogen bond N19-H···O11 2.09 Å | 13.09 |
He probably doesn't own 7.5% I would imagine he's still the representative of a small number of investors whose combined total of shares amounts to 7.5% Grace Hung being one such investor
Not a business man but if I have a pie with my mates we cut it up I have 31% and the next biggest is 21% I don’t have the biggest piece?